Private Sector Power Producers Concerned About New Electricity Bill 2023


The Independent Power Producers’ Association, Nepal (IPPAN) has called on the government to make amendments to the Electricity Bill, 2023, tabled at the Parliament to maintain a fair and competitive environment in the energy sector.

Issuing a 12-point memo highlighting the private producers’ concerns over the new bill, the association has requested the removal of Section 7, Clause (b) of the Electricity Bill which states that permits will be given based on the amount of free shares, free electricity to be provided by the company, and agreements reached to pay advance in a lump sum, as well as to make payments in annual instalments and the rate of electricity tariffs to be fixed.

Instead, IPPAN has suggested the government to ensure level playing field as providing the mentioned services and making huge payments at once before the construction of a project will increase the construction cost and make electricity expensive for both domestic use and trade purposes, crippling the country’s competitiveness in the international market.

IPPAN has also raised concern over Clause (b) of Sub-section 3, Section 5 of the new bill that allows any organisation or entity that is owned or has 51 per cent share of the government to develop and operate power projects designated by the government with joint or single investments from the federal government, provincial government, and the local government. Stating that the power projects developed by the government are thrice as expensive as the projects developed by the private sector, the decision will also make electricity costlier in the international market as well as for domestic consumers.

At a press conference held here today, IPPAN shared that while many of the rules and guidelines listed in the Electricity Bill look positive, some have raised eyebrows of the stakeholders.

(calculated results from elsewhere)
'''
Bonds broken and formed (computed, gas phase, 298.15 K, bond dissociation enthalpies in kJ/mol, ±3 kJ/mol):

COC(=O)CNS(=O)(=O)CC(=O)OC + CCl → COC(=O)CNS(C)(=O)=O + COC(=O)CCl: ΔH 7.5 kJ/mol
  broken: S-C in COC(=O)CNS(=O)(=O)CC(=O)OC 289.3, C-Cl in CCl 349.7
  formed: S-C in COC(=O)CNS(C)(=O)=O 312.6, C-Cl in COC(=O)CCl 318.9

COC(=O)CNS(=O)(=O)CCN + ClCl → COC(=O)CNS(=O)(=O)CC(N)Cl + Cl: ΔH -143.5 kJ/mol
  broken: C-H in COC(=O)CNS(=O)(=O)CCN 379.2, Cl-Cl in ClCl 242.0
  formed: C-Cl in COC(=O)CNS(=O)(=O)CC(N)Cl 333.6, H-Cl in Cl 431.1

COC(=O)CNS(=O)(=O)CNC(C)=O + Cl → CC(=O)Cl + COC(=O)CNS(=O)(=O)CN: ΔH 60.0 kJ/mol
  broken: C-N in COC(=O)CNS(=O)(=O)CNC(C)=O 412.8, Cl-H in Cl 431.1
  formed: C-Cl in CC(=O)Cl 352.4, N-H in COC(=O)CNS(=O)(=O)CN 431.5

COC(=O)CNS(=O)(=O)CS(C)(=O)=O + OO → COC(=O)O + CS(=O)(=O)CS(=O)(=O)NCO: ΔH -293.5 kJ/mol
  broken: C-C in COC(=O)CNS(=O)(=O)CS(C)(=O)=O 360.8, O-O in OO 209.5
  formed: C-O in COC(=O)O 468.3, C-O in CS(=O)(=O)CS(=O)(=O)NCO 395.5
'''

Speaking at the conference, IPPAN President Ganesh Karki said that apart from issuing electricity distribution and customer service licences and paving the way for electricity trade for the private sector, some of the arrangements listed in the bill have undermined the role of the private sector in the energy development process of the country.

Karki said that the government’s plan to bring prosperity through the development of energy sector will not be fulfilled as the new act prohibits the private sector, which accounts for 70 per cent of electricity production, from fair market competition.

Responding to questions raised at the conference, Karki clarified that the private sector is in favour of fair competition, ‘but if the government is ready to develop all the major projects by itself and leave the private sector to compete for abandoned projects, electricity produced in the country will become more expensive and affect the overall economic growth of Nepal’.

In addition, IPAAN has requested the government to amend Sub-section 5 of Section 19 of the new Electricity Bill to make all permits issued in accordance with the Electricity Bill 1992 to be made applicable in line with the new bill after it is passed by the Parliament. The association has also urged the government to allow the private sector to identify and develop hydropower projects as provided by the previous Electricity Bill, not to reduce the duration of electricity production permit to 50 years for hydroelectric reservoirs and 45 years for other hydro projects, and to increase permit duration for clean energy projects including solar plants to 35 years.

Similarly, IPPAN has demanded the government not to increase the royalty to be collected per kilowatt from projects having a production capacity of less than 25 megawatts and to keep it unchanged for other projects.

The association has also urged authorities not to cancel the survey permits of companies who have filed an application to receive production permits but have failed to submit a study report, feasibility report, environment study report, and other documents related to legal and financial management as billion of rupees invested by the private sector on projects having a total production capacity of 7,545 MW will go to waste.

Similarly, as Sub-section 2 of Section 41 of the Electricity Bill, 2023 states that permits will not be given for the construction of solar power projects on arable land, parks, and reserves, the association has also urged the government to replace arable land with areas where irrigation facilities are available as all lands outside of forests are considered arable in Nepal, which will make it difficult for solar projects to receive permits.

IPPAN General Secretary Balaram Khatiwada said that since the positive aspects of the proposed bill will also open the doors of electricity trade to the private sector, it will create an environment wherein electricity can be exported alongside production.

“Only if there is an arrangement for equal competition in all sectors, will there be competition in the rate of electricity tariffs as well. As a result, Nepalis will get electricity at a discount, leading to increased consumption, and a reduction in electricity tariffs compared to neighbouring countries. It will also lead to the establishment of large industries, create jobs, increase revenue for the government, and lead the country to prosperity,” he added.